Work from Home: Digital technologies help a modern work culture to grow.
Google Hangout, Microsoft Teams, Webex and Zoom allow businesses to create an environment for collaborative work.
(a data listing from elsewhere)
Computed electron affinities of radicals (isolated molecules, 298.15 K, from a machine-learned potential, ±0.6 kcal/mol)

radical,anion,electron affinity (kcal/mol)
O=C[C]1C=C1,O=C[C-]1C=C1,17.9
CN(C)[CH]C(=O)OCCc1ccccc1,CN(C)[CH-]C(=O)OCCc1ccccc1,29.9
O=C(O)[C]1CCCC(F)C1,O=C(O)[C-]1CCCC(F)C1,42.5
C[CH]C(=O)c1ccccc1,C[CH-]C(=O)c1ccccc1,43.3
CCC1CCC(C[O])C1,CCC1CCC(C[O-])C1,45.4
[CH2]C(=O)NC1CC(S(C)(=O)=O)CCC1=O,[CH2-]C(=O)NC1CC(S(C)(=O)=O)CCC1=O,47.4
C=C[CH]S(=O)(=O)NCOC(C)=O,C=C[CH-]S(=O)(=O)NCOC(C)=O,47.7
CC(=O)N[C]1CC(S(C)(=O)=O)CCC1=O,CC(=O)N[C-]1CC(S(C)(=O)=O)CCC1=O,48.7
CC(=O)NC1C[C](S(C)(=O)=O)CCC1=O,CC(=O)NC1C[C-](S(C)(=O)=O)CCC1=O,51.6
[CH2]C(=O)OCNS(=O)(=O)CC=C,C=CCS(=O)(=O)NCOC([CH2-])=O,57.3
[CH2]S(=O)(=O)C1CCC(=O)C(NC(C)=O)C1,[CH2-]S(=O)(=O)C1CCC(=O)C(NC(C)=O)C1,58.3
CC(=O)NC1CC(S(C)(=O)=O)C[CH]C1=O,CC(=O)NC1CC(S(C)(=O)=O)C[CH-]C1=O,59.7
C=CC(OC(=O)[CH]C(F)F)[Si](C)(C)C,C=CC(OC(=O)[CH-]C(F)F)[Si](C)(C)C,61.4
[C]#CC1CC(N(C)C)CO1,[C-]#CC1CC(N(C)C)CO1,72.9
CC(=O)[N]C1CC(S(C)(=O)=O)CCC1=O,CC(=O)[N-]C1CC(S(C)(=O)=O)CCC1=O,80.2
C=CCS(=O)(=O)[N]COC(C)=O,C=CCS(=O)(=O)[N-]COC(C)=O,82.5
N#Cc1ccc(C[C](C=O)C(=O)O)cc1,N#Cc1ccc(C[C-](C=O)C(=O)O)cc1,83.0
[O]C(=O)C1CCCC(F)C1,O=C([O-])C1CCCC(F)C1,83.6
N#Cc1ccc(CC(C=O)C([O])=O)cc1,N#Cc1ccc(CC(C=O)C(=O)[O-])cc1,101.6

-----

# Proton affinities (computed, gas phase, 298.15 K, ±0.4 kcal/mol)

## CCC(Br)CC#N

ion formed	atom	proton affinity (kcal/mol)
CCC(Br)CC#[NH+]	N	189.1

## CCC(Br)CC1CO1

ion formed	atom	proton affinity (kcal/mol)
CCC(Br)CC1C[OH+]1	O	196.9

## CCC(Br)P(C)C

ion formed	atom	proton affinity (kcal/mol)
CCC(Br)[PH+](C)C	P	224.5

## CCCC(Br)CCO

ion formed	atom	proton affinity (kcal/mol)
CCCC(Br)CC[OH2+]	O	195.5
Back to the article.

The norms of working and efficiency concepts have been dramatically modified overnight in most Indian organisations with the offices shifting to employee homes. This presents a new challenge for both workers and companies as working from home is an novel practice to which they are accustomed today.
Working from home has contributed to a major problem for HR and business managers as to how they can assess the effectiveness of 'unseen' workers and how they can empower the workers to fulfill their assigned responsibilities. While, on the one hand, the downsizing or use of robots is marketed as possibilities for some jobs, most managers are actually concerned with how to continue meeting their consumer obligations and assisting workers in making this happen.
Need is the mother of innovation and invention. Companies already seen applications embedded in cell phones and other devices that provide their managers with regular reports and data about the time workers spend on various projects, customer feedback, and thus compare team productivity in real time. Digital channels such as Google Hangout, Microsoft Teams, Webex and Zoom are some of the examples that enable organizations to create a shared working atmosphere for meetings and discussions, thereby retaining human contact and providing interaction with the organization.
Many companies in Europe and the US were conditioned to operate from home, as a result of which they had a robust cyber security infrastructure for accessing data and creating an environment beyond the firewall. Organizations that introduced cloud-based technologies for their main applications could move operations to homes quickly.
However, many Indian companies have to improve their data storage and protection systems, which have been forced to enforce work from home policy at short notice. Employees need to be alert about possible phishing attacks, fake emails or text messages from malicious actors who pose as their superiors requesting sensitive information.
Covid has sounded a wake-up call to companies already in the throes of digital transformation to make more improvements driven by a combination of widely available resources and some unique solutions. This has contributed to the importance of recognizing and redefining consumer expectations and learning to do more with less, generating new possibilities for cost savings and increasing efficiency in their operations.
As companies are trying to change their model and demonstrate flexibility in their approach, now is the period that workers need to be encouraged to realize that performance as described in the past will no longer be important and adjust to the new standard environment of new indicators for performance.
Next comes calculated results. The article continues afterwards.
=====
Calculated tautomeric equilibria (isolated molecules, 298.15 K, ±0.5 kcal/mol):

| tautomer A | tautomer B | ΔH (A to B) (kcal/mol) | ΔG (A to B) (kcal/mol) | B at equilibrium (%) |
| --- | --- | --- | --- | --- |
| NC(=O)c1ccc(C(F)(F)F)cn1 | N=C(O)c1ccc(C(F)(F)F)cn1 | 13.6 | 13.8 | <1 |
| NC(=O)c1ccc(C(N)=O)nc1 | N=C(O)c1ccc(C(N)=O)cn1 | 11.6 | 12.2 | <1 |
| NC(=O)c1ccc(C(N)=O)nc1 | N=C(O)c1ccc(C(N)=O)nc1 | 11.4 | 11.8 | <1 |
| NC(=O)c1ccc(C(N)=O)nc1 | N=C(O)c1ccc(C(=N)O)nc1 | 23.1 | 24.0 | <1 |
| NC(=O)c1ccc(C2CC2)nc1 | N=C(O)c1ccc(C2CC2)nc1 | 11.6 | 11.9 | <1 |
| NC(=O)c1ccc(C=O)nc1 | N=C(O)c1ccc(C=O)nc1 | 11.5 | 11.8 | <1 |
| NC(=O)c1ccc(CO)nc1 | N=C(O)c1ccc(CO)nc1 | 11.7 | 12.0 | <1 |
| NC(=O)c1ccc(Cc2ccccc2)cn1 | NC(=O)C1C=CC(=Cc2ccccc2)C=N1 | 26.5 | 26.5 | <1 |
| NC(=O)c1ccc(Cc2ccccc2)cn1 | N=C(O)c1ccc(Cc2ccccc2)cn1 | 12.0 | 12.6 | <1 |
| NC(=O)c1ccc(Cc2ccccc2)cn1 | NC(O)=c1ccc(=Cc2ccccc2)cn1 | 31.9 | 32.4 | <1 |
| NC(=O)c1ccc(Cc2ccccc2)cn1 | N=C(O)C1C=CC(=Cc2ccccc2)C=N1 | 39.5 | 40.0 | <1 |
| NC(=O)c1ccc(Cl)nc1 | N=C(O)c1ccc(Cl)nc1 | 11.8 | 12.1 | <1 |
| NC(=O)c1ccc(N)cn1 | N=C1C=CC(C(=N)O)N=C1 | 43.3 | 43.5 | <1 |
| NC(=O)c1ccc(N)cn1 | N=C1C=CC(C(N)=O)N=C1 | 29.4 | 29.4 | <1 |
| NC(=O)c1ccc(N)cn1 | N=C(O)c1ccc(N)cn1 | 11.7 | 12.4 | <1 |
| NC(=O)c1ccc(N)cn1 | N=C1C=CC(=C(N)O)N=C1 | 32.1 | 32.6 | <1 |

-----

## Computed enthalpies of isomers of C12H9NO4 (isolated molecules, 298.15 K, from a machine-learned potential, ±0.3 kcal/mol)

isomer: relative enthalpy (kcal/mol)
C=C/C=C(/C=O)C(=O)c1ccc([N+](=O)[O-])cc1: 0.0
C=C/C=C(\C=O)C(=O)c1ccc([N+](=O)[O-])cc1: 0.9
=====
The article goes on here.
Along with ongoing connectivity and collaboration enabled by digital technologies, the goal should also be to allow workers to operate with greater trust, pace and resourcefulness in both the current and post-pandemic scenarios. Digital platforms have the ability to make the workers think and act together, thus co-developing a new organizational culture.